View Full Version : oil finishes

Karl Card
02-02-2010, 7:24 PM
I had a guy here at the Woodcraft tell me that walnut oil was to be used only on walnut, teak only on teak and so on and so forth. Well I used teak oil on a pen that I made of red oak and after I buffed it out it was very nice. But before I got negative about this info I thought id see if he might be right or just doesnt know. I also use deft lacquer on my very nice pens because it does not show finger marks and ill be darned if he didnt dog that also. Finally I ask him "should I just quit making pens sense nothing really works to finish them? I kind of feel like for some of there prices they should be a little nicer when someone does come in to the store.

David Christopher
02-02-2010, 7:44 PM
Karl, that guy is full of BS..and you should tell the manager/owner or he will run off all of their customers

Sean Hughto
02-02-2010, 7:57 PM
He's completely correct. I was just finishing a table I made with a cherry base and maple top. I couldn't find any cherry or maple oil for it, so I used the syrups - cherry and maple. It was kind of sticky going on, but we'll just have to see how it dries I guess. ;-)

Randall Clark
02-02-2010, 8:05 PM
What brand of syrup? Was it real or Aunt Jemimah? When do you put on the butter?

Peter Quinn
02-02-2010, 9:43 PM
The guy is a crack addict. Walnut oil only for walnut? Teak oil only for teak?
I'd seek a better source for information, starting with the can of oil. Deft lacquer isn't a bad product either for many applications.

I think you already have the most important point. Learn to trust your own instincts and experience. You like it, it works.

[simulation data, not part of this piece]
Tb2CuIn3 polymorphs (calculated, from a machine-learned potential, ±0.9 kcal/mol)

a) P3m1, 138.7 Å³ per formula unit, relative energy 0.0 kcal/mol; a = 4.662 Å, c = 7.368 Å
   Tb (0.333, 0.667, 0.727): 3 Cu at 3.01 Å, 9 In at 3.11–3.58 Å, 8 Tb at 3.42–4.66 Å
   Tb (0.333, 0.667, 0.262): 9 In at 3.12–3.60 Å, 3 Cu at 3.39 Å, 8 Tb at 3.42–4.66 Å
   In (0.667, 0.333, 0.482): 3 Cu at 2.73 Å, 6 Tb at 3.14–3.24 Å, 1 In at 3.20 Å
   In (0.667, 0.333, 0.048): 4 In at 2.81–3.20 Å, 6 Tb at 3.12–3.58 Å
   In (0.000, 0.000, 0.939): 3 In at 2.81 Å, 1 Cu at 2.92 Å, 6 Tb at 3.11–3.60 Å
   Cu (0.000, 0.000, 0.543): 4 In at 2.73–2.92 Å, 6 Tb at 3.01–3.39 Å
b) Pmm2, 137.2 Å³ per formula unit, relative energy 0.8 kcal/mol; a = 3.567 Å, b = 4.703 Å, c = 8.179 Å
   Tb (0.500, 0.000, 0.011): 2 Cu at 3.15 Å, 10 In at 3.26–3.46 Å, 8 Tb at 3.57–4.84 Å
   Tb (0.500, 0.500, 0.494): 8 In at 3.11–3.32 Å, 4 Cu at 3.25 Å, 8 Tb at 3.57–4.84 Å
   In (0.000, 0.500, 0.837): 3 In at 2.81 Å, 6 Tb at 3.28–3.32 Å
   In (0.000, 0.500, 0.182): 2 Cu at 2.64 Å, 1 In at 2.82 Å, 6 Tb at 3.11–3.26 Å
   In (0.000, 0.000, 0.648): 1 Cu at 2.62 Å, 2 In at 2.81 Å, 6 Tb at 3.21–3.46 Å
   Cu (0.000, 0.000, 0.328): 3 In at 2.62–2.64 Å, 6 Tb at 3.15–3.25 Å


Crystal structure (±1.2 kcal/mol per atom)

### TbCoIn5
Space group P4/mmm (No. 123), 7 atoms in the conventional cell
Cell: a = 4.300 Å, c = 8.816 Å
Tb ×1 at 0.5000 0.5000 0.0000
In ×1 at 0.0000 0.0000 0.5000
In ×4 at 0.0000 0.5000 0.7355
Co ×1 at 0.5000 0.5000 0.5000
Volume 163.0 Å³ per formula unit, formation energy -9 kcal/mol


Tb2Ni2In polymorphs (±3 kJ/mol)

a) P4/mbm, 98.8 Å³ per formula unit, energy above the lowest 5.4 kJ/mol
   Tb: 6 Ni at 2.80–2.87 Å, 4 In at 3.27 Å, 7 Tb at 3.64–3.84 Å
   In: 4 Ni at 2.93 Å, 8 Tb at 3.27 Å
   Ni: 1 Ni at 2.52 Å, 6 Tb at 2.80–2.87 Å, 2 In at 2.93 Å

b) Cmmm, 100.9 Å³ per formula unit, energy above the lowest 0.0 kJ/mol
   Tb: 6 Ni at 2.81–2.96 Å, 4 In at 3.30 Å, 7 Tb at 3.64–3.93 Å
   In: 2 Ni at 2.78 Å, 8 Tb at 3.30 Å
   Ni: 2 Ni at 2.46 Å, 1 In at 2.78 Å, 6 Tb at 2.81–2.96 Å


Crystal structures (±1.2 kcal/mol per atom)

### Tb3InC
Space group Immm (No. 71), 10 atoms in the conventional cell
Cell: a = 4.769 Å, b = 4.914 Å, c = 10.303 Å
Tb ×4 at 0.5000 0.0000 0.7294; neighbours 1 C at 2.36 Å, 4 In at 3.36–3.72 Å, 11 Tb at 3.41–4.77 Å
Tb ×2 at 0.0000 0.0000 0.0000; neighbours 2 C at 2.46 Å, 10 Tb at 3.41–4.77 Å, 4 In at 3.42 Å
In ×2 at 0.0000 0.0000 0.5000; neighbours 2 C at 2.38 Å, 12 Tb at 3.36–3.72 Å
C ×2 at 0.5000 0.0000 0.5000; neighbours 4 Tb at 2.36–2.46 Å, 2 In at 2.38 Å
Volume 120.7 Å³ per formula unit, formation energy -9 kcal/mol

### RbMg16Al12
Space group R3m (No. 160), 87 atoms in the conventional cell
Cell: a = 15.069 Å, c = 9.117 Å
Rb ×3 at 0.3333 0.6667 0.0389; neighbours 7 Mg at 3.12–3.55 Å, 9 Al at 3.33–3.39 Å
Mg ×9 at 0.1148 0.8852 0.8832; neighbours 5 Mg at 3.06–3.44 Å, 6 Al at 3.06–3.12 Å
Mg ×9 at 0.4432 0.5568 0.1733; neighbours 3 Al at 2.80–3.04 Å, 7 Mg at 3.10–3.44 Å, 1 Rb at 3.12 Å
Mg ×9 at 0.5333 0.4667 0.7800; neighbours 5 Al at 2.95–3.14 Å, 7 Mg at 3.06–3.26 Å, 1 Rb at 3.55 Å
Mg ×18 at 0.3686 0.3429 0.0261; neighbours 5 Al at 2.89–3.23 Å, 7 Mg at 3.09–3.17 Å
Mg ×3 at 0.6667 0.3333 0.3295; neighbours 12 Al at 3.16–3.27 Å, 3 Mg at 3.17 Å, 1 Rb at 3.43 Å
Al ×9 at 0.6042 0.3958 0.0319; neighbours 3 Al at 2.66–2.82 Å, 8 Mg at 2.95–3.23 Å, 1 Rb at 3.39 Å
Al ×18 at 0.3366 0.4813 0.8439; neighbours 3 Al at 2.74–2.89 Å, 6 Mg at 2.89–3.27 Å, 1 Rb at 3.33 Å

george wilson
02-02-2010, 10:35 PM
Yes,I'm reminded of one woodworking wannabe who worked at the Richmond,Va. store. This young guy tried to act as if he was superior to everyone. Yet,when he showed me a piece of his work,he started making unsolicited excuses why this or hat wasn't right!!

Pasted in at this point: numbers from a calculation
~~~
Crystal structures of RbMg6HfO7 (calculated, ±7 meV/atom)

a) P4mm, 205.8 Å³ per formula unit, energy above the lowest 0 meV/atom
   Rb: 5 O at 3.05–3.33 Å
   Hf: 5 O at 2.07–2.23 Å
   Mg: 3 to 6 O at 1.99–2.25 Å
   O: 1 to 6 Mg at 1.99–2.25 Å, 0 to 2 Rb at 3.05–3.33 Å, 0 to 2 Hf at 2.07–2.23 Å
b) P4mm, 220.5 Å³ per formula unit, energy above the lowest 197 meV/atom
   Rb: 4 O at 2.67 Å
   Hf: 5 O at 1.96–2.10 Å
   Mg: 3 to 6 O at 1.88–2.44 Å
   O: 0 to 2 Hf at 1.96–2.10 Å, 3 to 6 Mg at 1.88–2.44 Å, 0 to 2 Rb at 2.67 Å
c) Pmm2, 224.6 Å³ per formula unit, energy above the lowest 175 meV/atom
   Rb: 4 O at 2.66 Å
   Hf: 6 O at 2.02–2.12 Å
   Mg: 2 to 5 O at 1.88–2.36 Å
   O: 0 to 2 Hf at 2.02–2.12 Å, 2 to 6 Mg at 1.88–2.36 Å, 0 to 2 Rb at 2.66 Å
d) P4mm, 214.4 Å³ per formula unit, energy above the lowest 48 meV/atom
   Rb: 8 O at 2.88–3.22 Å
   Hf: 6 O at 1.88–2.86 Å
   Mg: 1 to 5 O at 1.92–2.11 Å
   O: 0 to 5 Mg at 1.92–2.11 Å, 0 to 2 Hf at 1.88–2.86 Å, 0 to 4 Rb at 2.88–3.22 Å

* * *

Crystal structures of RbMg6MnO8 (±2 kcal/mol)

1) Pmm2, 186.9 Å³ per formula unit, energy above the lowest 0.0 kcal/mol
   Rb: 10 O at 2.37–3.37 Å
   Mg: 5 O at 1.90–2.30 Å
   Mn: 5 O at 1.83–2.10 Å
   O: 0 to 2 Mn at 1.83–2.10 Å, 3 to 5 Mg at 1.90–2.30 Å, 0 to 2 Rb at 2.37–3.37 Å

2) P4/mmm, 172.6 Å³ per formula unit, energy above the lowest 41.9 kcal/mol
   Rb: 6 O at 2.20–2.51 Å
   Mg: 6 O at 1.95–2.40 Å
   Mn: 6 O at 2.20–2.30 Å
   O: 2 to 6 Mg at 1.95–2.40 Å, 0 to 2 Mn at 2.20–2.30 Å, 0 to 2 Rb at 2.20–2.51 Å

* * *

Crystal structures of RbMg6Mo (±5 kJ/mol)

a) P-6m2, 183.7 Å³ per formula unit, energy above the lowest 33.0 kJ/mol; a = 6.429 Å, c = 5.131 Å
   Rb (0.333, 0.667, 0.000): 12 Mg at 3.22 Å, 6 Mo at 4.51 Å, 2 Rb at 5.13 Å
   Mg (0.816, 0.633, 0.000): 6 Mg at 2.89–3.20 Å, 2 Mo at 3.06 Å, 2 Rb at 3.22 Å
   Mg (0.157, 0.315, 0.500): 8 Mg at 3.04–3.39 Å, 2 Mo at 3.22 Å, 2 Rb at 3.23 Å
   Mo (0.667, 0.333, 0.500): 12 Mg at 3.06–3.22 Å, 6 Rb at 4.51 Å
b) P4/mmm, 197.4 Å³ per formula unit, energy above the lowest 0.0 kJ/mol; a = 6.856 Å, c = 4.200 Å
   Rb (0.000, 0.000, 0.500): 12 Mg at 3.43–3.54 Å, 2 Rb at 4.20 Å
   Mg (0.000, 0.500, 0.500): 8 Mg at 3.24 Å, 2 Mo at 3.43 Å, 2 Rb at 3.43 Å
   Mg (0.706, 0.294, 0.000): 6 Mg at 2.83–3.24 Å, 2 Mo at 2.90 Å, 2 Rb at 3.54 Å
   Mo (0.500, 0.500, 0.500): 12 Mg at 2.90–3.43 Å

* * *

Crystal structures of RbMg6Sb (±1.2 kcal/mol)

A) Amm2, 265.0 Å³ per formula unit, relative energy 2.9 kcal/mol
   Rb: 2 Sb at 3.77 Å, 8 Mg at 3.94–4.09 Å, 2 Rb at 5.07 Å
   Mg: 1 Sb at 2.97 Å, 8 Mg at 3.03–3.28 Å, 1 Rb at 4.09 Å
   Mg: 6 Mg at 2.97–3.28 Å, 2 Sb at 3.03 Å, 2 Rb at 3.94 Å
   Mg: 8 Mg at 3.07–3.26 Å, 2 Rb at 3.94 Å
   Mg: 8 Mg at 3.03–3.13 Å
   Sb: 6 Mg at 2.97–3.03 Å, 2 Rb at 3.77 Å
B) Pm, 264.7 Å³ per formula unit, relative energy 2.9 kcal/mol
   Rb: 2 Sb at 3.77 Å, 8 Mg at 3.94–4.11 Å, 2 Rb at 5.07 Å
   Mg: 1 Sb at 2.97 Å, 8 Mg at 3.03–3.28 Å, 1 Rb at 4.11 Å
   Mg: 1 Sb at 2.96 Å, 8 Mg at 3.03–3.28 Å, 1 Rb at 4.07 Å
   Mg: 6 Mg at 2.97–3.28 Å, 2 Sb at 3.03 Å, 2 Rb at 3.94 Å
   Mg: 6 Mg at 2.97–3.28 Å, 2 Sb at 3.02 Å, 2 Rb at 3.94 Å
   Mg: 8 Mg at 3.07–3.26 Å, 2 Rb at 3.94 Å
   Mg: 8 Mg at 3.03–3.14 Å
   Sb: 6 Mg at 2.96–3.03 Å, 2 Rb at 3.77 Å
C) Pm, 230.0 Å³ per formula unit, relative energy 0.0 kcal/mol
   Rb: 2 Sb at 3.47 Å, 12 Mg at 3.50–4.41 Å, 2 Rb at 4.12 Å
   Mg: 2 Sb at 2.92 Å, 7 Mg at 3.10–3.44 Å, 1 Rb at 3.86 Å
   Mg: 2 Sb at 2.86 Å, 8 Mg at 3.10–3.39 Å, 1 Rb at 4.41 Å
~~~

Prashun Patel
02-02-2010, 10:36 PM
Does tung oil go on your tongue?

Karl Card
02-02-2010, 11:36 PM
Does tung oil go on your tongue?

you know that is what I was wondering with this guy.. I didnt ask because I was really scared of the answer for that one...

Jamie Cowan
02-02-2010, 11:43 PM
Next time you go in there, have some fun with him. Tell him you saw a board stretcher in the catalog, and wondered if they had any in stock. I'm lucky to have a great Woodcraft near by, with informed and helpful people working there. I spend way too much time and money there because of this. I agree with David--tell the manager. Chances are he or she would be more than happy to give the employee a tutorial.

Joe Shinall
02-03-2010, 12:00 AM
Love this thread! Needed a good laugh after today. Thanks guys.:D:D:D:D:D:D:D:D:D:D:D